From the Helm…
I hope everyone made it through the days of snow with no issues. With the melting snow comes Spring, and the club is preparing for an eventful 2025. If you have been to the club lately, you might have noticed the work on the shore. This work will be completed in plenty of time for the warmer weather.
Excitingly, the club is now utilizing emails that are easy to remember. The main club email is still wareriveryc@gmail.com, however, if you wish to contact someone directly, you can do so by using the following addresses:
Commodore: commodore@wryc.org
Vice-Commodore: vice@wryc.org
Board: board@wryc.org
Socials: socials@wryc.org
Membership: membership@wryc.org
No matter who is in office, the email address will remain the same. We hope everyone will find this as easy to use as we have.
As always, please take advantage of the warmer weather to use the club!
Fleet Scuttlebutt
Greetings fellow sailors and all club members! I assume many of you are looking forward as I am to the return of spring. As noted elsewhere, Saturday, March 29 is our Spring Work Day, and we will be coordinating with Buildings & Grounds and Sailing Camp organizers to make the most of the activities that day. Regardless of the weather, there will be some organizing and inventory-taking in the sail loft – that will provide an opportunity to get re-acquainted with (or introduced to) the sails and equipment. If the weather cooperates, we will also spend time conditioning some of the boats (Albacores in particular) in anticipation of warmer weather. Please plan to join us that day! Email me at sailing@wryc.org or jdudley5@triad.rr.com, or call me at (704) 363-0483 if you have any questions.
We’re planning some further dates (April 7 – 9 and April 18 – 21) for seasonal maintenance on Tranquility Base, our keelboat, as well as follow-up work on dinghies if needed. Please stay tuned for updates.
A pre-season note about safety: Sailing, indeed all boating, can be made quite safe, which further contributes to the enjoyment of the activity. However, we must remain aware that there are inherent risks while we’re aboard. There is a balance to be struck between staying safe and enjoying the water, and I welcome everyone’s input to assure both aims are achieved. If you have any questions, comments or suggestions about how we might improve safety while on or near the water, please let us know! We want all members and guests to enjoy our equipment and facilities in comfort and safety.
Thank you, and I look forward to seeing you on or near the water.
-John Dudley, Fleet Captain
CLEAN UP DAY-Building & Grounds
Join me on March 29th at 9:00 for the Annual Spring Building and Grounds work day. Weather permitting we will be working outside, trimming, mulching, etc. and cleaning up the tennis/pickleball courts. We also have a list of inside tasks so if working outside is not your thing there are still ways to participate. Depending on participation there are many other items we could tackle all towards maintaining and improving the building and grounds around the club.
We should be finished around 1:00 and if you sign up prior to March 26, lunch will be provided by Nuttall’s!
Signup is easy, just send me an email at jwoodward214@gmail.com or call me at 804-314-0832.
Thanks and looking forward to seeing you on March 29th at 9:00 or later. Please consider participating even if you can only give an hour or two. You may also choose your own date and complete a task (please contact me for a task).
WRYC 2025 Calendar of Events
March 15/16 St. Patrick’s Day Social (Host choice)
March 29 Spring Work Day (You may select a task & complete on another date)
May 3 Flag Raising / Bob James Memorial Regatta
June 23-26 Junior Sailing Session 1 Week 1
June 30-July 3 Junior Sailing Session 1 Week 2
July 3 Junior Sailing Banquet
July 4/5 Independence Day Social (Host choice)
July 7-10 Junior Sailing Session 2 Week 1
July 14-17 Junior Sailing Session 2 Week 2
July 17 Junior Sailing Banquet
July 21-24 Junior Sailing Session 3 Week 1
July 28-31 Junior Sailing Session 3 Week 2
July 31 Junior Sailing Banquet
August 1/2 61st Governor’s Cup & Junior Regattas & Awards
August 30/31 Labor Day Social (Host choice)
TBD Anchor On The Ware
October 11 Oktoberfest / Harry Sindle Memorial Mobjack Bay Regatta
November 8 Oyster Roast
December 6/7 Christmas / Holiday Social (Host choice)
From the Helm
Thank you to everyone that participated in the Annual Meeting, whether that was in person or through proxy vote. It was our first time using the proxy vote since it was approved at the 2024 Annual Meeting. It worked quite well. The items that were voted on were all approved. There was email sent out that summarized the results. I wish to congratulate again the awards recipients this year - Boosters of the Year - Paula & Larry Straupe, James V. Morgan Award - Nancy Dykeman, Sailor of the Year - John Dudley, Junior Sailor of the Year - Mattea Dieken.
If you happen by the club this month, you will see some work being done for erosion remediation. This work is much needed as I’m sure you have noticed recently. The club has reserved a booth at the 2025 Daffodil Festival, and we will be participating in the parade again. Social Chair - Joshua James will be sending out some information on that, so be on the look out if you want to participate. It was a lot of fun last year and I’m sure that it will be again.
On a slightly more serious note, people using the club facilities that are neither members or guests has become a problem. The board is looking to ways to address the issue, but in the meantime, if anyone knows anyone that is doing this, please let them know that the facilities are a benefit of membership.
Let’s have a great 2025!

[Request]
Count the lines further on that hold "C1-O2-C3-O4".

[Material]
=====
**Electron affinities of radicals (computed, isolated molecules, 298.15 K, machine-learned potential, ±2 kJ/mol)**

{"radical": "[CH2]C(=O)NCC(=O)C=CCS", "anion": "[CH2-]C(=O)NCC(=O)C=CCS", "electron_affinity_kj_per_mol": 188}
{"radical": "[CH2]C(=O)NCC(=O)C=CC[N+](=O)[O-]", "anion": "[CH2-]C(=O)NCC(=O)C=CC[N+](=O)[O-]", "electron_affinity_kj_per_mol": 202}
{"radical": "[CH2]C(=O)NCC(=O)C=CCO", "anion": "[CH2-]C(=O)NCC(=O)C=CCO", "electron_affinity_kj_per_mol": 204}
{"radical": "CC(=O)N[CH]C(=O)C=CCS", "anion": "CC(=O)N[CH-]C(=O)C=CCS", "electron_affinity_kj_per_mol": 217}
{"radical": "CC(=O)N[CH]C(=O)C=CCO", "anion": "CC(=O)N[CH-]C(=O)C=CCO", "electron_affinity_kj_per_mol": 234}
{"radical": "CC(=O)N[CH]C(=O)C=CC[N+](=O)[O-]", "anion": "CC(=O)N[CH-]C(=O)C=CC[N+](=O)[O-]", "electron_affinity_kj_per_mol": 236}
{"radical": "CC(=O)NCC(=O)C=CC[O]", "anion": "CC(=O)NCC(=O)C=CC[O-]", "electron_affinity_kj_per_mol": 249}
{"radical": "CC(=O)NCC(=O)C=CC[S]", "anion": "CC(=O)NCC(=O)C=CC[S-]", "electron_affinity_kj_per_mol": 267}
{"radical": "CC(=O)[N]CC(=O)C=CCS", "anion": "CC(=O)[N-]CC(=O)C=CCS", "electron_affinity_kj_per_mol": 317}
{"radical": "CC(=O)[N]CC(=O)C=CCO", "anion": "CC(=O)[N-]CC(=O)C=CCO", "electron_affinity_kj_per_mol": 317}
{"radical": "CC(=O)[N]CC(=O)C=CC[N+](=O)[O-]", "anion": "CC(=O)[N-]CC(=O)C=CC[N+](=O)[O-]", "electron_affinity_kj_per_mol": 331}


Conformers, computed (isolated molecules, atoms numbered as in the SMILES, hydrogens last, from a machine-learned potential, ±0.004 eV)

COC(=O)[C@H]1C[C@H](S)[C@H](F)[C@H](C(C)=O)C1

conformer,shape,ΔE (eV)
1,C1-O2-C3-O4 0°; O2-C3-C5-C6 -179°; C6-C7-S8-H23 -68°; C9-C11-C12-C13 -100°; C3 on C5 axial; S8 on C7 equatorial; F10 on C9 axial; C12 on C11 equatorial,0.000
2,C1-O2-C3-O4 -1°; O2-C3-C5-C6 137°; C6-C7-S8-H23 83°; C9-C11-C12-C13 45°; C3 on C5 axial; S8 on C7 equatorial; F10 on C9 axial; C12 on C11 equatorial,0.039
3,C1-O2-C3-O4 1°; O2-C3-C5-C6 -179°; C6-C7-S8-H23 83°; C9-C11-C12-C13 -100°; C3 on C5 axial; S8 on C7 equatorial; F10 on C9 axial; C12 on C11 equatorial,0.061
4,C1-O2-C3-O4 -1°; O2-C3-C5-C6 51°; C6-C7-S8-H23 77°; C9-C11-C12-C13 -107°; C3 on C5 axial; S8 on C7 equatorial; F10 on C9 axial; C12 on C11 equatorial,0.078
5,C1-O2-C3-O4 -1°; O2-C3-C5-C6 53°; C6-C7-S8-H23 176°; C9-C11-C12-C13 -159°; C3 on C5 axial; S8 on C7 equatorial; F10 on C9 axial; C12 on C11 equatorial,0.081

COC(=O)[C@H]1C[C@@H](S)[C@@H](F)[C@@H](C(C)=O)C1

conformer,shape,ΔE (eV)
1,C1-O2-C3-O4 -1°; O2-C3-C5-C6 166°; C6-C7-S8-H23 65°; C9-C11-C12-C13 98°; C3 on C5 equatorial; S8 on C7 equatorial; F10 on C9 axial; C12 on C11 equatorial,0.000
2,C1-O2-C3-O4 0°; O2-C3-C5-C6 -61°; C6-C7-S8-H23 66°; C9-C11-C12-C13 -46°; C3 on C5 equatorial; S8 on C7 equatorial; F10 on C9 axial; C12 on C11 equatorial,0.005
3,C1-O2-C3-O4 -1°; O2-C3-C5-C6 -75°; C6-C7-S8-H23 67°; C9-C11-C12-C13 99°; C3 on C5 equatorial; S8 on C7 equatorial; F10 on C9 axial; C12 on C11 equatorial,0.023
4,C1-O2-C3-O4 0°; O2-C3-C5-C6 -47°; C6-C7-S8-H23 66°; C9-C11-C12-C13 100°; C3 on C5 equatorial; S8 on C7 equatorial; F10 on C9 axial; C12 on C11 equatorial,0.025
5,C1-O2-C3-O4 -1°; O2-C3-C5-C6 170°; C6-C7-S8-H23 -75°; C9-C11-C12-C13 -45°; C3 on C5 equatorial; S8 on C7 equatorial; F10 on C9 axial; C12 on C11 equatorial,0.060

COC(=O)[C@@H]1C[C@H](S)[C@H](F)[C@@H](C(C)=O)C1

conformer,shape,ΔE (eV)
1,C1-O2-C3-O4 -1°; O2-C3-C5-C6 -66°; C6-C7-S8-H23 -67°; C9-C11-C12-C13 179°; C3 on C5 equatorial; S8 on C7 equatorial; F10 on C9 axial; C12 on C11 axial,0.000
=====

[Reply]
11